Ubuntu – 18.04: Appindicators disappear after every reboot


I have a GTX970 and i7-3770. I upgraded Ubuntu to 18.04 from 16.04. Now I have the problem that appindicators disappear every time I startup my system, reboot, or even when the PC goes back from sleep.

To solve the issue, I need to restart Gnome shell every time this happens (press Alt+F2 and type r).

I already tried to remove the .gnome-shell folders, but the problem is still there.

How can I solve this without restarting Gnome shell every time? The command I do is the same, I press Alt+F2 and then I type r, that is doing exactly that command. Of course, restarting gnome shell makes the indicators reappear, but I want that they don't disappear, and want to understand why this happens.

What I tried:

Next comes a table of results. The page continues afterwards.
Computed enthalpies of isomers of C16H13ClO (isolated molecules, 298.15 K, ±0.3 kcal/mol)

isomer: enthalpy above the lowest of these (kcal/mol)
O=C[C@@H](/C=C/c1ccccc1)c1ccc(Cl)cc1: 0.0
O=C[C@@H](/C=C\c1ccccc1)c1ccc(Cl)cc1: 1.5

Installing topicons extensions.
Removing gnome folders on my local share.

but nothing is working. Every time I use my PC I need to restart Gnome shell, and it's starting to be annoying.

-- a table of results --
+++
Electron affinities of radicals (computed, gas phase, 298.15 K, from a machine-learned potential, ±0.4 kcal/mol)

radical: anion, electron affinity (kcal/mol)
[O]c1ccc(C=O)cc1: O=Cc1ccc([O-])cc1, 70.0
C[CH]C(=O)C(=O)F: C[CH-]C(=O)C(=O)F, 57.1
[O]Cn1cncn1: [O-]Cn1cncn1, 70.3
[CH2]C(=O)OC=NN: [CH2-]C(=O)OC=NN, 55.4
CC(=O)OC=N[NH]: CC(=O)OC=N[NH-], 35.3
+++
(end of the data)

The command I do is the same, I press alt+f2 and then I type r, that is doing exactly that command. Of course, restarting gnome shell make the indicators reappear, but I want that they don't disappear, and want to understand why this happens.

I have the topicons extension, but icons like skype or telegram are not loaded by this extension. They are loaded by some weird extensions included in ubuntu. I see there is 'ubuntu appindicators' extension, that is currently disabled by default, but the "ubuntu dock" is disabled too, and is currently working. So maybe there is some extensions conflict caused by some Ubuntu settings?

If i remove the gnome shell folders (with extensions etc), my desktop turn to default, and i still have the extensions dock and appindicators disabled and working.

Thank you.

UPDATE: I noticed that i have the same problem on another PC that has an i7-3770 too, but a gt430 gpu.
I really don't know if is a driver-related problem, but i have done the upgrade from 16 to 18.04 on this pc too, and i have the top icons like skype or telegram that disappear. I don't have this problem for icons like dropbox, diodon, or dreamweaver. I think these icons are 2 different types called by different extensions/widget.

I have the "Ubuntu appindicators" extension. That is disabled by default, i don't see any change by enabling it.
Is maybe the default ubuntu appindicator extension bugged?
I have the same problem with the dock extension, but this is working without problems.

New update: Isnt there any folder that can i delete? I tried with a new user and it works.

Update: Solution:
Tray icons disappears sometimes in Ubuntu 17.10

Best Answer

Pasted in at this point: numbers from a calculation
____________
Tautomers, computed (gas phase, 298.15 K, machine-learned potential, ±0.4 kcal/mol):

tautomer A	tautomer B	ΔH (A to B) (kcal/mol)	ΔG (A to B) (kcal/mol)
CN(C)c1nc(C(=N)O)cs1	CN(C)c1nc(C(N)=O)cs1	-12.3	-12.7
O=C(Cl)CC=CO	O=CCCC(=O)Cl	-9.5	-9.1
OC=CC=C(O)Cl	O=CCCC(=O)Cl	-24.1	-23.2
O=CCC=C(O)Cl	O=CCCC(=O)Cl	-19.0	-19.6
OC(O)=CC(O)CF	O=C(O)CC(O)CF	-21.9	-22.2
OC(CCc1ccccc1)=NCCl	O=C(CCc1ccccc1)NCCl	-13.5	-13.8
OC(=CCc1ccccc1)NCCl	O=C(CCc1ccccc1)NCCl	-21.9	-22.1
____________

The issue is caused by an old Unity app-indicator which is in the system autostart. Remove it with sudo apt remove indicator-application and reboot. A related post on Ubuntu 17.10 suggested just to delete the autostart file, but I think it's better to do a clean uninstall.